“Axone” is a film cleverly disguised to address racial discrimination that the people of Northeast face in mainland Indian cities. Instead it turns out that it appeases and pacifies mainland Indians who are racists in their attitude. The director of the movie, Nicholas Kharkongor, cunningly uses a plot which we all are familiar and would love to associate, take pride, hold dearly and fight for it – our struggle to cook our own food in a place we don’t belong. He successfully manages to exploit the emotional baggage we carry for our food. We are made to believe the very act of cooking and eating our own food as a privilege. Even I was thrown out of my rented home in Krishna Nagar, Safdurjung, Delhi in 2013, December for cooking bamboo-shoot pork.
(calculated results from elsewhere)
<<<
Conformers (computed, isolated molecules, atoms numbered as in the SMILES, hydrogens last, from a machine-learned potential, ±0.4 kJ/mol)

CC(=O)[C@]12C[C@]1(C(F)(F)F)CS[C@@](C)(OC(F)(F)F)[C@@H]2N

{"conformer": "1", "shape": "C1-C2-C4-C5 -144°; C5-C6-C7-F8 162°; S12-C13-O15-C16 -73°; C13-O15-C16-F17 44°; C13-C20-N21-H33 -176°", "energy_above_the_lowest_kj_per_mol": 0.0}
{"conformer": "2", "shape": "C1-C2-C4-C5 -146°; C5-C6-C7-F8 -77°; S12-C13-O15-C16 -157°; C13-O15-C16-F17 78°; C13-C20-N21-H33 76°", "energy_above_the_lowest_kj_per_mol": 0.4}
{"conformer": "3", "shape": "C1-C2-C4-C5 -138°; C5-C6-C7-F8 169°; S12-C13-O15-C16 -72°; C13-O15-C16-F17 44°; C13-C20-N21-H33 73°", "energy_above_the_lowest_kj_per_mol": 1.1}
{"conformer": "4", "shape": "C1-C2-C4-C5 -140°; C5-C6-C7-F8 -71°; S12-C13-O15-C16 -156°; C13-O15-C16-F17 -43°; C13-C20-N21-H33 -48°", "energy_above_the_lowest_kj_per_mol": 2.3}

CC(=O)[C@]12C[C@@]1(C(F)(F)F)CS[C@](C)(OC(F)(F)F)[C@@H]2N

{"conformer": "1", "shape": "C1-C2-C4-C5 -43°; C5-C6-C7-F8 -31°; S12-C13-O15-C16 84°; C13-O15-C16-F17 -48°; C13-C20-N21-H33 -57°", "energy_above_the_lowest_kj_per_mol": 0.0}
{"conformer": "2", "shape": "C1-C2-C4-C5 144°; C5-C6-C7-F8 -30°; S12-C13-O15-C16 85°; C13-O15-C16-F17 -168°; C13-C20-N21-H33 -43°", "energy_above_the_lowest_kj_per_mol": 0.8}
{"conformer": "3", "shape": "C1-C2-C4-C5 128°; C5-C6-C7-F8 -38°; S12-C13-O15-C16 78°; C13-O15-C16-F17 -163°; C13-C20-N21-H33 -178°", "energy_above_the_lowest_kj_per_mol": 7.7}
{"conformer": "4", "shape": "C1-C2-C4-C5 -34°; C5-C6-C7-F8 -33°; S12-C13-O15-C16 76°; C13-O15-C16-F17 -41°; C13-C20-N21-H33 -178°; hydrogen bond N21-H···O3 2.11 Å", "energy_above_the_lowest_kj_per_mol": 8.8}

* * *

**Isomers of C6H15NO2SSi (computed, gas phase, 298.15 K, from a machine-learned potential, ±0.9 kJ/mol)**

| isomer | ΔH relative to the lowest isomer listed (kJ/mol) |
| --- | --- |
| C[S@](=O)/C(C[Si](C)(C)C)=N/O | 0.0 |
| C[S@](=O)/C(C[Si](C)(C)C)=N\O | 3.8 |

* * *

Bond lengths and angles (calculated, isolated molecules, atoms numbered as in the SMILES, hydrogens last)

**C(=C/[C@@H]1C[C@@H]2CCC[C@H]2CN1)/[C@@H]1CCSC1**

bond	length (Å)
C1=C2	1.336
C2-C3	1.506
C3-C4	1.536
C4-C5	1.513
C5-C6	1.524
C6-C7	1.550
C7-C8	1.551
C8-C9	1.524
C9-C10	1.517
C10-N11	1.465
C1-C12	1.494
C12-C13	1.529
C13-C14	1.521
C14-S15	1.826
S15-C16	1.823
N11-C3	1.471
C16-C12	1.529
C9-C5	1.524

angle	value (degrees)
C2-C1-C12	125.6
C1-C2-C3	124.9
C2-C3-C4	110.8
C2-C3-N11	109.5
C4-C3-N11	114.0
C3-C4-C5	109.5
C4-C5-C6	119.3
C4-C5-C9	110.7
C6-C5-C9	102.5
C5-C6-C7	104.0
C6-C7-C8	106.0
C7-C8-C9	104.1
C8-C9-C10	119.0
C8-C9-C5	102.5

**C(=C/[C@@H]1C[C@@H]2CCC[C@H]2CN1)/[C@H]1CCSC1**

bond	length (Å)
C1=C2	1.336
C2-C3	1.497
C3-C4	1.534
C4-C5	1.515
C5-C6	1.524
C6-C7	1.550
C7-C8	1.551
C8-C9	1.523
C9-C10	1.512
C10-N11	1.463
C1-C12	1.496
C12-C13	1.529
C13-C14	1.522
C14-S15	1.826
S15-C16	1.822
N11-C3	1.466
C16-C12	1.530
C9-C5	1.524

angle	value (degrees)
C2-C1-C12	127.7
C1-C2-C3	127.4
C2-C3-C4	111.0
C2-C3-N11	108.2
C4-C3-N11	109.3
C3-C4-C5	109.1
C4-C5-C6	119.2
C4-C5-C9	111.0
C6-C5-C9	102.4
C5-C6-C7	104.0
C6-C7-C8	106.0
C7-C8-C9	103.9
C8-C9-C10	119.0
C8-C9-C5	102.3

**C(=C/[C@@H]1C[C@@H]2CCCC[C@H]2CCS1)/[C@@H]1CCCOC1**

bond	length (Å)
C1=C2	1.338
C2-C3	1.500
C3-C4	1.527
C4-C5	1.531
C5-C6	1.529
C6-C7	1.530
C7-C8	1.537
C8-C9	1.523
C9-C10	1.538
C10-C11	1.530
C11-C12	1.524
C12-S13	1.810
C1-C14	1.506
C14-C15	1.537
C15-C16	1.524
C16-C17	1.518
C17-O18	1.418
O18-C19	1.419
S13-C3	1.828
C19-C14	1.524
C10-C5	1.550
>>>
The movie is highly preachy; it teaches us how to save ourselves instead of confronting the racial injustice meted out to us – if you don’t want to get racially abused/discriminated, integrate yourself (read surrender) to the larger nation, make a lot of mainland friends, even if you get thrashed in broad daylight, get sexually harassed in public or even if they spit on you for that matter.
The movie is problematic in many layers. It begins with stereotype and casual racism only to end with stereotypes and casual racism again. The assertive usage of Hindi among the Northeastern characters can be seen as a ploy to comfort the mainlanders. We don’t communicate in Hindi among ourselves. When people from different community/state gather, we speak in English. However, communicating in Hindi may hold true for Assam and Arunachal, but none of the characters were from Assam or Arunachal. The movie weakens our fight against racial discrimination with dialogues like:
A – “We have a right to cook our own food.”
B – “and they have a right NOT to suffer the smell of our food, now whose right is more right?”
A – “You guys don’t think you are Indians?
B – “Sorry bro.”
And, the cringiest, politically incorrect and appeasing line of all, by Chanbi, a Manipuri girl – “all these years you have not made one single friend from here, how sad is that? you said you want to go back to the Northeast but you have made your own Northeast here, you only interact with people from the Northeast, some of them might have problem with us but most of them are nice to us and that is the reason you and I were living here” to his boyfriend, Bendang, from Nagaland who is going through a mental trauma after being thrashed at Lajpat Nagar, Delhi.
Instead of addressing deep structural racial discrimination against which Northeast people face daily, the movie deals superficially on casual racism, which we have got so used to and have grown thick-skinned about. It further dilutes our fight against racism, painting the negative differences among the Northeast communities/states with unnecessary brushstrokes which in their remotest sense do not contribute to the narrative of the movie. We do have problems and differences among ourselves but we have always stood up together as one, leaving behind our differences for the greater cause – to fight against mainland racial discrimination. Same old divide and rule policy.
I am force to read the movie as just a ticket, for this group of insensitive artists to beg for a space in Bollywood by selling themselves and their people, without an iota of self-integrity and upholding their own identity. It’s totally A – OK and fine to sell yourself, but not your own people. We don’t belong there and we don’t have a space in the mainland narrative nor in Bollywood. Even if we are required, we will be replaced by another mainland, just like Priyanka Chopra walking away as Mary Kom. If lucky enough, we may get stereotyped side roles like a waiter or stewardess, sex worker, transgender, an employee in salon/parlor, a Chinese fast food guy, militants, a random sports person.
Moral of the movie – Even if mainland brown Indian thrash you and abuse you racially sing them back a Hindi song with a GUITAR.

The writer is a research scholar at the Department of Film studies, English and Foreign Languages University, Hyderabad. Area of interest are popular culture, folk culture, region-nation, migration and diaspora. Has a post graduate degree in Mass Communication and Journalism. Food, Culture and outdoor activities enthusiast